+++
Calculated deprotonation enthalpies (gas phase, 298.15 K, from a machine-learned potential, ±0.02 eV):

**CCC(S)C(=O)NCS**

ion formed: atom | deprotonation enthalpy (eV)
CCC([S-])C(=O)NCS: S | 14.548
CCC(S)C(=O)NC[S-]: S | 14.769
CCC(S)C(=O)[N-]CS: N | 15.024
CC[C-](S)C(=O)NCS: C | 15.394

**CCC(SC)C(=O)NCCl**

CCC(SC)C(=O)[N-]CCl: N | 14.978
CC[C-](SC)C(=O)NCCl: C | 15.279

-----

## Tautomers (calculated, gas phase, 298.15 K, from a machine-learned potential, ±0.02 eV)

tautomer A: tautomer B; ΔH (A to B) (eV); ΔG (A to B) (eV)
- CSCCCC=C(O)OO: CSCCCCC(=O)OO; -0.985; -1.003

-----

**Reaction thermochemistry (calculated, gas phase, 298.15 K, ±1.7 to 4 kJ/mol)**

reaction                                                                                                            ΔH (kJ/mol)  Gibbs energy of reaction (kJ/mol)
CN(C)COC(=N)CCc1ccccc1 + C (methane) = CC(=N)OCN(C)C + CCc1ccccc1 (ethylbenzene)                                    14           -1
CN(C)COC(=N)CCc1ccccc1 + O[N+](=O)[O-] (nitric acid) = CN(C)COC(=N)CCc1ccccc1[N+](=O)[O-] + O (water)               -119         -111
CN(C)COC(=N)CCc1ccccc1 + ClCl (chlorine) = CN(C)COC(=N)CCc1ccccc1Cl + Cl (hydrogen chloride)                        -122         -121
CN(C)COC(=N)CCc1ccccc1 + ClCl (chlorine) = CN(C)COC(=N)CCc1ccc(Cl)cc1 + Cl (hydrogen chloride)                      -123         -121
CN(C)COC(=N)CCc1ccccc1 + O[N+](=O)[O-] (nitric acid) = CN(C)COC(=N)CCc1ccc([N+](=O)[O-])cc1 + O (water)             -125         -121
CN(C)COC(=N)CCc1ccccc1 + ClCl (chlorine) = CN(C)C(Cl)OC(=N)CCc1ccccc1 + Cl (hydrogen chloride)                      -139         -136
CN(C)COC(=N)CCc1ccccc1 + C (methane) = CCC(=N)OCN(C)C + Cc1ccccc1 (toluene)                                         16           -1
CN(C)COC(=N)CCc1ccccc1 + [H][H] (hydrogen) = CN(C)COC(N)CCc1ccccc1                                                  -51          -15
N=CC=CS + C (methane) = C=N + CC=CS                                                                                 54           43
N=CC=CS + [H][H] (hydrogen) = NCC=CS                                                                                -74          -40
N=CC=CS + Cl (hydrogen chloride) = N=CCC(S)Cl                                                                       -28          12
N=CC=CS + C (methane) = C=CS + CC=N                                                                                 40           28
N=CC=CS + [H][H] (hydrogen) = N=CCCS                                                                                -94          -62
N=CC=CS + BrBr (bromine) = N=CC(Br)C(S)Br                                                                           -78          -35
N=CC=CS + O (water) = N=CC(O)CS                                                                                     -32          14
N=CC=CS + C=CC=C (1,3-butadiene) = N=CC1CC=CCC1S                                                                    -145         -85
CCc1ccnc(N)c1 + ClCl (chlorine) = Nc1cc(CCCl)ccn1 + Cl (hydrogen chloride)                                          -119         -118
CCc1ccnc(N)c1 + ClCl (chlorine) = CCc1ccnc(N)c1Cl + Cl (hydrogen chloride)                                          -127         -124
CCc1ccnc(N)c1 + ClCl (chlorine) = CCc1cc(N)ncc1Cl + Cl (hydrogen chloride)                                          -121         -118
CCc1ccnc(N)c1 + C (methane) = CC (ethane) + Cc1ccnc(N)c1                                                            11           5
+++

Count the lines before this that hold "machine-learned".

2

Tuesday, March 16, 2010

To-Do List

Gardener Friend has a Things To Do notepad that fascinates Cranky #2. At 8 a.m., C2 labored to write her name at the top and, if time had permitted, would have included "Woke Up" and "Ate Breakfast" to mark those accomplishments off in an orderly fashion. C2's approach to lists reminds Meta Cranky of the way her former employer's New York office handled production deadlines. The deadlines for Texas editors were always the ones posted on the schedule. The New Yorkers' deadlines were generally the day they emptied their ashtrays and finally finished their manuscripts.

While there's a great deal of satisfaction in marking off The Things I Do Anyway on one's Things To Do list, the Crankies had to blaze a new path today and buy a washing machine. MC lowered her expectations to the "Hopeless Losers" setting and made for the big box store. There, she found not just her heart's desire, the plainest of top-loaders, but also surprising moments of glad grace.

In MC's experience, finding customer service at a big box store is like looking for the elusive Ivory Billed Woodpecker in the wilds of darkest Arkansas. You can hear it calling from afar, and experts declare its existence, but there haven't been any confirmed sightings in 60 years. Cynics, take note: First, a Guy with Clues located our a wierdo light bulb. Then he observed to C2, pleasantly and confidently, that playing with the broken sample bulb we brought wasn't an option. No hard feelings. She surrendered the broken bulb to MC's new BF, the Guy with Clues.

Now, gentle readers, hold onto your mousepads: there were TWO Guys with Clues in the same big box store. This one not only found our modest appliance, he devised a diversion strategy to keep C2 from playing PBS Kids on his computer. Can you run two aisles over and find the blue washer for me? How about the red washer? Bet you can't lie down in the bath tub. Bet she fell for it like a jive sucka. I heard the angel choirs singing. No eye-rolling while C2 sat on a lawn mower or tried to flush the demo toilets. I light a candle for Guys with Clues at the Customer Service Altar. Simultaneously, I weep for the legions of Big Box customers who are wandering, zombie-like, in warehouses nationwide, unable to drive home until they find an associate to get a toilet flapper thingy from the back for them. America's DIY-ers are doomed to wander around like the Ancient Mariner because I bagged the last Guys with Clues.

On the car ride home, the Crankies orally listed the things they had accomplished in their outing: Swam at the Y. Ate Gardener Friend's oatmeal. Bought a light bulb. Had a tea party with a cousin. Got flower seeds for a garden. Climbed a rock wall. Ate a noteworthy navel orange. But which of those things made their "Best Of" list, Meta Cranky wanted to know. C2 refused to prioritize; every item on her list was her favorite. C1, nursing sore fingers from her rock climbing, was of the same mind. But, with its smell still wafting through the car, the navel orange had the inside track.

1 comment:

  1. Guys with Clues exhibit flocking behaviour: it's perfectly natural that you'd find them in groups. They have no interest in nesting alongside those Other Guys. It's like Canada Geese: there are those who embrace the mysteries of Migration, Navigation, and Flying in Formation, and then there are those who are content to find a single pond they can foul with their poop year-round.
